Spring Has Sprung!

On Tuesday morning as I dragged my sorry self out of bed something felt different.  I couldn’t quite pin it down. It wasn’t until as I juggled briefcase, purse, coffee cup and keys did it click. The red-winged blackbirds (Agelaius phoeniceus) were BACK!  I heard a cacophony of conk-la-ree! song from the meadow.  Aside from the obvious prolonged daylight that results when the Northern hemisphere is once more beginning its lean towards the sun, the blackbird is one of my indicator animals for the onset of spring.  I usually equate them with the week of the spring equinox. This year, however, they are back about 2 weeks earlier than normal. Now I should probably qualify my statement above, because some avid birdwatcher will call my bluff and say that the red-winged blackbird is a winter visitor in this part of MA. That is indeed true for some subset of the population and if I wanted to go looking for one I would be likely to find one in a feedlot or crop field. It is their March return to the marshes and other wet areas that I refer to when I say they are “back.”

Male and Female Red-winged Blackbird

It’s not that the blackbird is unusual. In fact it is downright common although the colorful picture that the males make with their red-and-yellow shoulder badges is still pleasing to the eye. By comparison the female is nondescript and her behavior mirrors her camouflage of color.  The behavior of the male reminds me, on the other hand, of a college frat boy. One reason is because the male redwing is territorial and very aggressive in protecting its boundary. I have seen them attack and chase crows, hawks and even ospreys.  They also are very vocal and have been known to dive-bomb people when they approach active nesting areas. I can personally attest to this by the way and strongly recommend avoiding kayak excursions into an active territorial area. Another is their common tendency for polygamy where one territorial male redwing will have many female mates. Now guys, don’t take offense here, I am not casting one-sided aspersions. It turns out in the end that many of the young end up being sired by an individual other than the territorial male.

Male Red-winged Blackbird showing his colors

**Enthalpies of homolysis of O=C(O)C1CCC1=O, computed (isolated molecules, 298.15 K, ±1.9 kJ/mol)**

| bond | radicals formed | enthalpy of homolysis (kJ/mol) |
| --- | --- | --- |
| C-C | O=[C]O + O=C1[CH]CC1 | 355.3 |
| C-H | O=C(O)[C]1CCC1=O + [H] | 382.7 |
| C-H | O=C(O)C1C[CH]C1=O + [H] | 390.4 |
| C-H | O=C(O)C1[CH]CC1=O + [H] | 428.2 |
| C-O | O=[C]C1CCC1=O + [OH] | 457.6 |
| O-H | [O]C(=O)C1CCC1=O + [H] | 462.3 |

-----

Computed isomers (gas phase, 298.15 K)

**C19H33NS (±1.3 kJ/mol)**

isomer                                                 ΔH relative to the lowest isomer listed (kJ/mol)
C1CC[C@]2(CC[C@@H]3NCC[C@@H]4SCC[C@@H]34)CCCC[C@H]2C1  0.0
C1CC[C@]2(CC[C@@H]3NCC[C@@H]4SCC[C@H]34)CCCC[C@@H]2C1  3.5
C1CC[C@]2(CC[C@@H]3NCC[C@@H]4SCC[C@H]34)CCCC[C@H]2C1   14.8
C1CC[C@]2(CC[C@@H]3NCC[C@H]4SCC[C@@H]34)CCCC[C@@H]2C1  46.2

**C12H12N2O4 (±3 kJ/mol)**

isomer                                      ΔH relative to the lowest isomer listed (kJ/mol)
CC(=O)O[C@@H](CC#N)Cc1ccc([N+](=O)[O-])cc1  0.0
C=C(CO/C=C\c1ccc([N+](=O)[O-])cc1)C(N)=O    107.3

**C6H7BrO (±0.8 kJ/mol)**

isomer                    ΔH relative to the lowest isomer listed (kJ/mol)
O[C@H]1C=C[C@H](Br)C=C1   0.0
O[C@H]1C=C[C@@H](Br)C=C1  0.7

Redwings build their nests in a variety of habitats though a marsh, swamp, or wet meadow appears to be preferred. The female will weave an intricate nest platform out of cattail, rush, sedge, buttonbush, willow or other vegetation. They prefer this water-loving vegetation for the placement of the nest as well.

Typical Design of A Red-winged Blackbird Nest

Now, I have seen other signs that I equate with spring such as full thaw, fog, and burgeoning leaf buds. Then there is the sweet sound of the black-capped chickadee’s spring song of fee-bie or sweet-ie. I have also observed the gray squirrels (Sciurus carolinensis) cutting and dropping the early buds and/or twigs from the silver maples (Acer saccharinum) in my neighborhood which means that the sap is running. The squirrel like us has a sweet tooth and when the sap begins to flow they clip the branches and buds to lick the sap from the cuts that they have made. So don’t forget to get out and enjoy the spring air, but watch out for falling branches.

By the Light of the Harvest Moon

[simulation data, not part of this article]
=====
**Geometry, computed (isolated molecules, Å, at the energy minimum)**

CC(=O)[C@@H](F)[C@@]1(C)O[C@H](N)[C@](Cl)(C(=O)N[C@@]2(C)CCC[C@@H]2S)O1, C14H22ClFN2O4S

45
C14H22ClFN2O4S
H 0.7204 -4.7820 -1.1804
H 1.6000 0.8325 -2.0763
C -1.4355 0.1646 3.2908
O 2.2069 -3.1424 -2.4022
H 1.3395 -0.8245 2.5975
H -1.3758 0.6004 4.2858
O -0.1631 -0.9217 -1.3165
C 1.0736 0.1598 2.9858
C -1.3492 -0.2273 -1.1294
H -0.3579 -4.7940 -2.6014
H -2.3460 2.9185 2.2325
C 0.3131 -2.1021 -3.3724
H -0.6787 -3.6644 -1.3038
C 0.3071 -0.7402 -2.6635
H 0.2590 -0.5501 0.7308
H 2.3981 -0.7650 -2.1610
H 0.9830 0.0650 4.0687
O -2.2477 1.3162 0.4515
N -0.4208 0.1070 1.0768
H 1.6898 3.4349 2.5728
C 1.6760 -0.1005 -2.6279
H 2.3453 1.2401 1.6037
C -0.1020 2.2111 2.3337
C -1.4117 0.7404 -2.3232
C 2.0746 1.2633 2.6619
F -0.9783 -2.4962 -3.6304
H -1.3736 2.5048 -1.3369
Cl -2.7558 -1.3478 -1.1581
C 1.2610 2.5153 2.9656
H -1.3832 -0.9216 3.3744
H -0.0576 2.4648 1.2766
N -0.7715 1.9890 -1.9687
H 2.9906 1.1898 3.2450
S -1.3704 3.2561 3.0845
H 0.8419 -2.0065 -4.3209
C 0.1193 -4.1708 -1.8456
C -0.2784 0.6501 2.4335
H 1.1544 2.6293 4.0478
H -2.3921 0.4399 2.8533
H -2.4233 0.8311 -2.7143
C 1.0022 -3.1615 -2.5131
H -0.6497 2.5382 -2.8099
O -0.6497 0.0693 -3.2993
C -1.3839 0.4796 0.2285
H 1.9998 0.1077 -3.6461

Rotational constants (GHz): 0.390, 0.142, 0.131

CSNC(=O)NSC, C3H8N2OS2

16
C3H8N2OS2
H -2.2280 1.2709 2.6096
C -2.4441 0.9873 1.5832
N 0.1450 1.3346 0.8616
S -1.3803 1.8857 0.4395
H -3.4660 1.2729 1.3364
H 1.6494 -0.7963 -2.8645
N 0.0110 -0.5755 -0.4560
C 0.7151 0.1190 0.4981
H 2.7100 -1.0005 -1.4326
S 0.5752 -2.0276 -1.0910
H 2.3986 -2.3692 -2.5221
H -0.7325 -0.0873 -0.9309
H -2.3258 -0.0851 1.4494
H 0.6461 1.7969 1.6025
O 1.7547 -0.2544 0.9930
C 1.9718 -1.4716 -2.0762

Rotational constants (GHz): 2.889, 0.739, 0.680

* * *

Bonds broken and formed (computed, isolated molecules, 298.15 K, bond dissociation enthalpies in kJ/mol, from a machine-learned potential, ±2 kJ/mol)

OC1CCN(C(F)(F)F)CC1 + N (ammonia) -> NO (hydroxylamine) + FC(F)(F)N1CCCCC1
Broken: O-C in OC1CCN(C(F)(F)F)CC1 400.7, N-H in N (ammonia) 448.6
Formed: O-N in NO (hydroxylamine) 265.9, C-H in FC(F)(F)N1CCCCC1 416.2
ΔH = 849.3 - 682.1 = 167.2 kJ/mol
=====

Over the past week if you were fortunate enough to be outside after sunset and not get thoroughly eaten alive by vampiric winged creatures you may have observed the fiery red disc of the September “Harvest Moon.”  Traditionally, the Harvest Moon is the full moon closest to the Autumnal Equinox and more often than not it falls in the month of September. As the name implies it normally occurs during the peak agricultural harvest. It is also somewhat unique in that the time difference between moonrise on successive evenings around the equinox is shorter than usual (almost by half). Consequently, there is no long period of darkness between sunset and moonrise. This also applies to the October full moon which is often called the “Hunter’s Moon.”

Photo Credit: Ruth Daniel

Before the technological age of calendars, moon phases were used to track time including when to harvest crops and when to set trap-lines in preparation for the long winter ahead. Farmers in the Northern Hemisphere would look forward to the moonrise at this time of the year because it provided more evening light after sunset in which to engage in winter preparation activities.

Part of the Harvest Moon’s mystique is that it seems bigger and more colorful than other full moons. But, what appears to be a larger than normal size, is really just a trick of the eye as a result of the moon’s low-lying stature in the sky. The color is also just an illusion created by the atmospheric particles the light is being viewed through while the moon is lower on the horizon.

Photo Credit: David Haworth

I always find the rise of the Harvest Moon somewhat bittersweet.  On one hand I look forward to deep blue skies with warm afternoons which sometimes seem to instantaneously blend into chilled starlit nights and mist-filled morning meadows. I also revel in the smell of oak leaves as they rustle in the fall breeze or on the path under my feet. On the other hand, I become saddened by the disappearance of the flitting hummingbirds and the migrant birds I have become so accustom to. Silence now replaces the frequent vocalization of the predatory hawk and great blue heron, the song of the Eastern oriole and the squawk of the red-winged blackbird. This is when I acknowledge that too soon everything will again be buried under a cold blanket of snow. Even then I am still enamored by this time of year in New England and wouldn’t trade it for all of the sun and sand in the world. So, take into consideration the lyrics from folk/rock artist Neil Young and make some time to “go out and feel the night.”

<<<
**Proton affinities (computed, isolated molecules, 298.15 K, machine-learned potential, ±0.5 kcal/mol)**

CCCC(=O)OCCN:

ion formed: atom, proton affinity (kcal/mol)
CCCC(=O)OCC[NH3+]: N, 225.9

C#CCC=C=O:

C#CCC=C=[OH+]: O, 163.8

NCc1coc(CN)n1:

NCc1coc(CN)[nH+]1: N, 228.3
NCc1nc(C[NH3+])co1: N, 222.6
NCc1coc(C[NH3+])n1: N, 218.2

CS(=O)(=O)c1conn1:

CS(=O)(=[OH+])c1conn1: O, 184.2
CS(=O)(=O)c1con[nH+]1: N, 183.7
CS(=O)(=O)c1co[nH+]n1: N, 175.2

[SiH3]CC=S:

[SiH3]CC=[SH+]: S, 200.1

CSC1CNC1=O:

CSC1CNC1=[OH+]: O, 205.8
C[SH+]C1CNC1=O: S, 196.5
>>>

But there’s a full moon risin’
Let’s go dancin’ in the light
We know where the music’s playin’
Let’s go out and feel the night.

– Harvest Moon by Neil Young